Teaching our georadar how to ski

A curious and persistent cat likes to ride in our newly adapted georadar push cart. Foto: Petra Schneidhofer




10.02.2023 kl.10:45

Winters in Norway can be cold and snowy. In order to be able to continue our monitoring surveys, we had to teach our georadar how to ski. After all, it's from Sweden ...

The VEMOP field season takes no winter break, and in the weeks after Christmas the weather in southern Norway turned proper cold with temperatures around – 10 degrees Celsius. Odberg is the test site that lies highest and furthermost inland, so it was no surprise that it was also the first one that got covered by snow.

However, given a “normal” Norwegian winter here in Vestfold, we had to expect snow on all four test sites. While a few centimeters of coverage do not inhibit us from using the wheeled push cart to guide the antenna across the survey areas, everything above 5 cm potentially poses a problem. In order to be able to continue our work, we had to come up with a cheap and easy-to-implement solution.  

hånd med målebånd måler snødybden
23 cm of snow at Odberg pose a problem to our single channel georadar. Foto: Erich Nau

One of the first ideas that came to our minds was to build a sort of sledge on which we could pull the antenna behind us across the surface. We ultimately decided against it for a few reasons: First, such a set-up would mean that we would compress the snow in front of the antenna through our footsteps. Second, potential lateral sliding of the sledge on uneven terrain would give us less control over the positioning of the radar-profiles. And finally, carrying and operating the relatively heavy GX controller unit plus the tablet with the navigation software on a chest harness while pulling the sledge behind us seemed not very practical.

After some back and forth, we decided to not re-invent the wheel (no pun intended), but go for the easiest solution that there is: Teach our georadar how to ski.

mann i et snekkerverksted
Christer mounts fixtures and wooden blocks on to the skis. Foto: Petra Schneidhofer

Christer hunted down some used kid’s carving skis and mounted blocks and fixtures that would allow us to secure the wheels of our push cart to the skis. There were some discussions about what effect the metal edges of the skis would have and whether we should cut them off. We decided, however,  to leave them on and test the whole set-up (which was substantially delayed by one of my very curious and persistent cats, who at some point and under loud protest had to be vacated from the cart. The love these cats hold for the GX never ceases to amaze us).

arkeolog med georadartralle på snø
First tests at Odberg were promising. Foto: Christer Tonning

The ultimate test was performed at Odberg, which at that time was covered by around 15 cm of snow. We are happy to report that our set-up seems to work very well. The skis allowed us to push the antenna very smoothly across the surface, ensuring good antenna-ground coupling – something that was also noticeable in the data. In the weeks after, we successfully used our skiing georadar in varying conditions, even though 40 cm of freshly fallen snow taught us the limits of this set-up.

Pasted in at this point: a table of results
____________
## Relaxed crystal structures (computed, from a machine-learned potential, ±0.05 eV/atom)

### LaMo6Se8
Space group R-3 (No. 148), 45 atoms in the conventional cell
Cell: a = 9.415 Å, c = 12.019 Å
La ×3 at 0.6667 0.3333 0.3333; neighbours 8 Se at 2.92–3.11 Å
Mo ×18 at 0.1783 0.4953 0.2594; neighbours 5 Se at 2.50–2.73 Å, 4 Mo at 2.67–2.71 Å
Se ×18 at 0.9959 0.6268 0.2492; neighbours 4 Mo at 2.57–2.73 Å, 1 La at 3.11 Å
Se ×6 at 0.3333 0.6667 0.4235; neighbours 3 Mo at 2.50 Å, 1 La at 2.92 Å
Volume 307.5 Å³ per formula unit, formation energy −0.869 eV/atom
Same arrangement of atoms: NaMo6Se8, SnMo6S8, EuMo6S8, HoMo6Se8

---

### LaN
Space group Fm-3m (No. 225), 8 atoms in the conventional cell
Cell: a = 5.285 Å
La ×4 at 0.0000 0.0000 0.0000; neighbours 6 N at 2.64 Å
N ×4 at 0.5000 0.5000 0.5000; neighbours 6 La at 2.64 Å
Volume 36.9 Å³ per formula unit, formation energy −1.405 eV/atom
Same arrangement of atoms: CuCl, SrMg, SmSe, SnSe

---

### LaN3
Space group P2_1/c (No. 14), 32 atoms in the conventional cell
Cell: a = 6.448 Å, b = 10.475 Å, c = 7.853 Å, β = 102.90 °
La ×4 at 0.4148 0.3641 0.8745; neighbours 10 N at 2.36–3.18 Å
La ×4 at 0.9382 0.5894 0.8013; neighbours 11 N at 2.36–3.47 Å
N ×4 at 0.8831 0.8579 0.9476; neighbours 2 N at 1.30–1.35 Å, 4 La at 2.78–3.47 Å
N ×4 at 0.4628 0.5757 0.6298; neighbours 1 N at 1.10 Å, 3 La at 2.99–3.12 Å
N ×4 at 0.7505 0.0267 0.4950; neighbours 4 La at 2.36–2.47 Å
N ×4 at 0.6911 0.1154 0.8567; neighbours 1 N at 1.10 Å, 3 La at 2.94–3.18 Å
N ×4 at 0.9745 0.8615 0.8156; neighbours 1 N at 1.30 Å, 3 La at 2.62–2.86 Å
N ×4 at 0.7184 0.7766 0.9360; neighbours 1 N at 1.35 Å, 4 La at 2.39–3.22 Å
Volume 64.6 Å³ per formula unit, formation energy −0.383 eV/atom

* * *

Relaxed crystal structures (computed, from a machine-learned potential, ±5 kJ/mol per atom)

### Mg15Zn
Space group P-6m2 (No. 187), 16 atoms in the conventional cell
Cell: a = 6.300 Å, c = 10.258 Å
Mg ×1; neighbours 12 Mg at 3.15–3.19 Å
Mg ×3; neighbours 10 Mg at 3.10–3.18 Å, 2 Zn at 3.15 Å
Mg ×3; neighbours 12 Mg at 3.13–3.20 Å
Mg ×6; neighbours 1 Zn at 3.08 Å, 11 Mg at 3.10–3.20 Å
Mg ×2; neighbours 12 Mg at 3.14 Å
Zn ×1; neighbours 12 Mg at 3.08–3.15 Å
Volume 352.6 Å³ per formula unit, formation energy 7 kJ/mol

### La3Ce4O12
Space group C2/m (No. 12), 38 atoms in the conventional cell
Cell: a = 28.279 Å, b = 3.815 Å, c = 5.594 Å, β = 100.71 °
La ×2; neighbours 6 O at 2.40 Å
La ×4; neighbours 6 O at 2.34–2.61 Å
Ce ×4; neighbours 7 O at 2.22–2.43 Å
Ce ×4; neighbours 8 O at 2.33–2.59 Å
O ×4; neighbours 3 Ce at 2.43–2.59 Å, 1 La at 2.45 Å
O ×4; neighbours 4 La at 2.36–2.61 Å
O ×4; neighbours 3 Ce at 2.30–2.33 Å, 1 La at 2.42 Å
O ×4; neighbours 4 Ce at 2.23–2.37 Å
O ×4; neighbours 3 La at 2.34–2.41 Å, 1 Ce at 2.39 Å
O ×4; neighbours 4 Ce at 2.22–2.46 Å
Volume 296.5 Å³ per formula unit, formation energy -6788 kJ/mol

### AgH11C4S3O3
Space group P2_1/c (No. 14), 88 atoms in the conventional cell
Cell: a = 9.620 Å, b = 7.378 Å, c = 16.020 Å, β = 124.31 °
Ag ×4; neighbours 2 O at 2.43 Å, 2 S at 2.48–2.53 Å
H ×4; neighbours 1 C at 1.09 Å
H ×4; neighbours 1 C at 1.09 Å
H ×4; neighbours 1 C at 1.09 Å
H ×4; neighbours 1 C at 1.09 Å
H ×4; neighbours 1 C at 1.09 Å
H ×4; neighbours 1 C at 1.09 Å
H ×4; neighbours 1 C at 1.09 Å
H ×4; neighbours 1 C at 1.09 Å
H ×4; neighbours 1 C at 1.09 Å
H ×4; neighbours 1 C at 1.09 Å
H ×4; neighbours 1 C at 1.09 Å
C ×4; neighbours 2 H at 1.09 Å, 2 S at 1.80 Å
C ×4; neighbours 3 H at 1.09 Å, 1 S at 1.81 Å
____________

Arkeolog med georadartralle på snø
The skis helped greatly in the various snow conditions at Odberg. Foto: Petra Schneidhofer

While we got away with a DIY solution for our single-channel georadar, fitting the 1.5 ton MIRA’s for use in snow is a whole different matter. But more on that in the next blog.

